When we hear the word love, some of us think of it as something that would bring a smile to our faces, something that would warm our hearts and something that would make us happy. However, there would be some people who would get disgusted just by hearing those words, some would get sad and some would get angry. People really do have different opinions when it comes to love but I think that most of us have experienced good things and some were even crazy in love. Being crazy in love is strange however this just proves how much you love your pair and how much you are willing to do anything just to keep them with you. Here are some of the reasons why we get crazy in love.
We might be overwhelmed with our emotions.
We get crazy in love because we might be overwhelmed with our emotions. You know when you fall in love with someone and all your emotions just surge all in and you don’t know how to act or what to do in this situation. Because of this, we get crazy in love because we don’t know how to manage our emotions maybe because this is our first time at being in love with someone. We might not have felt this feeling before so it can be hard for us to comprehend. A source would say that love happens unexpectedly and it might be the first time we are feeling this feeling.
We are joyful to have found the right person.
We become crazy in love because we are joyful that we have found the right person for us who will make us happy and who will love us for the rest of our lives. When you are crazy in love, you are engrossed with your feelings of love for your pair because you are delighted to have found them. You don’t have to search anymore because the person that you have always wanted is with your already. You don’t have to keep searching for them anymore.
Unrelated to the article above, a data listing:
/*
# ZnEF6 (R-3), E = Ti, Mn, Co and Ni (calculated, ±0.7 kcal/mol per atom)

ZnTiF6: a 5.131 Å; c 13.469 Å; volume per formula unit 102.4 Å³; formation energy -593 kcal/mol. ZnMnF6: a 4.902 Å; c 13.253 Å; volume per formula unit 91.9 Å³; formation energy -462 kcal/mol. ZnCoF6: a 4.842 Å; c 13.052 Å; volume per formula unit 88.3 Å³; formation energy -364 kcal/mol. ZnNiF6: a 4.798 Å; c 13.087 Å; volume per formula unit 87.0 Å³; formation energy -346 kcal/mol.

* * *

# ZnCu2R2O8 (P2_1/c), R = V, Mn, Co and Ni (±0.03 eV/atom)

compound: ZnCu2V2O8, ZnCu2Mn2O8, ZnCu2Co2O8, ZnCu2Ni2O8
a (Å): 6.456, 6.359, 6.302, 6.331
b (Å): 8.277, 8.201, 8.224, 8.150
c (Å): 11.525, 11.494, 11.573, 11.486
β (°): 90.3, 90.1, 91.3, 92.5
R–O distance (Å): 1.65, 1.66, 1.65, 1.69
energy of formation (eV/atom): -1.815, -1.211, -0.717, -0.528


Crystal structure (calculated, ±0.05 eV/atom)

Cu3H4SO8
Space group Pnma (No. 62), 64 atoms in the conventional cell
Cell: a = 8.186 Å, b = 6.019 Å, c = 11.953 Å
Cu ×4 at 0.0047 0.2500 0.4988; neighbours 5 O at 1.97–2.29 Å
Cu ×8 at 0.2907 0.4971 0.3737; neighbours 6 O at 1.92–2.40 Å
H ×4 at 0.3668 0.2500 0.5316; neighbours 1 O at 0.96 Å
H ×4 at 0.2980 0.2500 0.7302; neighbours 1 O at 0.97 Å
H ×8 at 0.5126 0.4879 0.8275; neighbours 1 O at 0.97 Å
S ×4 at 0.1317 0.2500 0.1359; neighbours 4 O at 1.46–1.49 Å
O ×4 at 0.2655 0.2500 0.2169; neighbours 1 S at 1.46 Å, 2 Cu at 2.40 Å
O ×4 at 0.1977 0.2500 0.0212; neighbours 1 S at 1.47 Å, 2 Cu at 2.33 Å
O ×8 at 0.0321 0.4537 0.1527; neighbours 1 S at 1.49 Å, 1 Cu at 2.02 Å
O ×4 at 0.2819 0.2500 0.4756; neighbours 1 H at 0.96 Å, 3 Cu at 1.92–2.29 Å
O ×4 at 0.7014 0.2500 0.7236; neighbours 1 H at 0.97 Å, 2 Cu at 1.92 Å
O ×8 at 0.0470 0.9937 0.3975; neighbours 1 H at 0.97 Å, 3 Cu at 1.97–2.02 Å
Volume 147.2 Å³ per formula unit, formation energy -1.166 eV/atom
*/
(end of the data)
We felt the kind of love that is genuine and sincere.
Being crazy in love just means that you are so into your pair because of how genuine they are to you and we become like this because we felt the kind of love that is genuine and sincere. We must have never felt a love like this before which is why we tend to forget that a love like this exist and only the right person can give it to you.
=====
# Relaxed crystal structure (calculated, ±0.03 eV/atom)

### BaBi12Mo5O34
Space group P2/c (No. 13), 104 atoms in the conventional cell
Cell: a = 11.590 Å, b = 5.833 Å, c = 24.809 Å, β = 101.62 °
Ba ×2 at 0.5000 0.0000 0.0000; neighbours 10 O at 2.61–3.57 Å
Bi ×4 at 0.7306 0.9675 0.3415; neighbours 5 O at 2.09–2.65 Å
Bi ×4 at 0.7569 0.4600 0.1029; neighbours 5 O at 2.12–2.72 Å
Bi ×4 at 0.6384 0.9617 0.1787; neighbours 7 O at 2.14–2.82 Å
Bi ×4 at 0.9577 0.9419 0.6735; neighbours 6 O at 2.11–2.85 Å
Bi ×4 at 0.8429 0.5591 0.2565; neighbours 6 O at 2.15–2.92 Å
Bi ×4 at 0.9163 0.4663 0.4077; neighbours 6 O at 2.15–2.63 Å
Mo ×2 at 0.5000 0.4407 0.2500; neighbours 4 O at 1.76–1.77 Å
Mo ×4 at 0.5720 0.4914 0.4193; neighbours 4 O at 1.75–1.78 Å
Mo ×4 at 0.8461 0.9611 0.0153; neighbours 4 O at 1.76–1.78 Å
O ×2 at 0.0000 0.7448 0.2500; neighbours 4 Bi at 2.15–2.61 Å
O ×4 at 0.5223 0.7474 0.6009; neighbours 1 Mo at 1.78 Å, 1 Bi at 2.71 Å, 1 Ba at 2.87 Å
O ×4 at 0.9387 0.4043 0.1341; neighbours 3 Bi at 2.12–2.24 Å
O ×4 at 0.8635 0.2115 0.3425; neighbours 4 Bi at 2.09–2.92 Å
O ×4 at 0.4885 0.6134 0.3066; neighbours 1 Mo at 1.76 Å, 1 Bi at 2.58 Å
O ×4 at 0.7696 0.7917 0.6689; neighbours 3 Bi at 2.14–2.33 Å
O ×4 at 0.9573 0.8312 0.5316; neighbours 1 Mo at 1.76 Å, 1 Bi at 2.56 Å
O ×4 at 0.7664 0.7109 0.1660; neighbours 3 Bi at 2.13–2.41 Å
O ×4 at 0.7383 0.8694 0.2585; neighbours 3 Bi at 2.15–2.19 Å
O ×4 at 0.2093 0.9443 0.5566; neighbours 1 Mo at 1.77 Å, 1 Bi at 2.54 Å
O ×4 at 0.8927 0.6931 0.0466; neighbours 1 Mo at 1.78 Å, 2 Bi at 2.63–2.68 Å
O ×4 at 0.6243 0.4463 0.4896; neighbours 1 Mo at 1.75 Å, 2 Ba at 3.01–3.57 Å
O ×4 at 0.6954 0.5134 0.3872; neighbours 1 Mo at 1.77 Å, 1 Bi at 2.52 Å
O ×4 at 0.8747 0.7267 0.3455; neighbours 4 Bi at 2.15–2.85 Å
O ×4 at 0.6266 0.2634 0.2663; neighbours 1 Mo at 1.77 Å, 2 Bi at 2.65–2.82 Å
O ×4 at 0.7304 0.9445 0.5469; neighbours 1 Mo at 1.77 Å, 1 Ba at 2.71 Å, 1 Bi at 2.72 Å
O ×4 at 0.5142 0.7462 0.0875; neighbours 1 Mo at 1.78 Å, 1 Ba at 2.61 Å, 1 Bi at 2.73 Å
O ×2 at 0.0000 0.2296 0.2500; neighbours 4 Bi at 2.11–2.67 Å
Volume 821.5 Å³ per formula unit, formation energy -1.661 eV/atom


# Relaxed crystal structure (±0.7 kcal/mol per atom)

BaBi2Mo4O16
Space group C2/c (No. 15), 92 atoms in the conventional cell
Cell: a = 5.295 Å, b = 12.796 Å, c = 19.305 Å, β = 91.52 °
Ba ×4 at 0.0000 0.0314 0.7500
Bi ×8 at 0.9977 0.1503 0.5390
Mo ×8 at 0.0192 0.4414 0.5924
Mo ×8 at 0.5058 0.2401 0.8481
O ×8 at 0.2663 0.3518 0.3618
O ×8 at 0.2908 0.1958 0.7864
O ×8 at 0.2456 0.4571 0.1080
O ×8 at 0.2678 0.0144 0.0357
O ×8 at 0.1641 0.2454 0.0709
O ×8 at 0.6197 0.0821 0.3302
O ×8 at 0.1228 0.1404 0.3226
O ×8 at 0.6521 0.1740 0.0499
Volume 326.9 Å³ per formula unit, formation energy −1073 kcal/mol

* * *

Polymorphs of LuAlB4 (calculated, machine-learned potential, ±0.9 kcal/mol)

A) Pbam, 58.3 Å³ per formula unit, energy above the lowest 0.0 kcal/mol
   Lu: 14 B at 2.58–2.72 Å, 4 Al at 2.96–3.07 Å, 5 Lu at 3.48–3.75 Å
   Al: 10 B at 2.25–2.35 Å, 1 Al at 2.62 Å, 4 Lu at 2.96–3.07 Å
   B: 3 B at 1.73–1.87 Å, 2 Al at 2.31 Å, 4 Lu at 2.65–2.72 Å
   B: 3 B at 1.73 Å, 4 Al at 2.34 Å, 2 Lu at 2.58 Å
   B: 3 B at 1.73–1.87 Å, 2 Al at 2.25 Å, 4 Lu at 2.68–2.71 Å
   B: 3 B at 1.71–1.84 Å, 2 Al at 2.30 Å, 4 Lu at 2.70 Å
B) Cmmm, 58.3 Å³ per formula unit, energy above the lowest 0.5 kcal/mol
   Lu: 14 B at 2.59–2.71 Å, 4 Al at 2.96–3.08 Å, 5 Lu at 3.47–3.75 Å
   Al: 10 B at 2.26–2.34 Å, 1 Al at 2.62 Å, 4 Lu at 2.96–3.08 Å
=====
(end of the data)
We have never felt a love like this before.
We become crazy in love because we have never felt a love like this before. We have never love someone who loved us so much that it makes our heart skip a beat and it makes our cheeks blush. We are so used to being with someone who is just mediocre and just doesn’t really give us the things we deserve which is why having a love like this would make us crazy in love since this is the first time we have felt this.